Copy the lines further on exactly.

'''
Relaxed crystal structures (calculated, ±0.7 kcal/mol per atom)

### MgV6O5F19
Space group P1 (No. 1), 31 atoms in the conventional cell
Cell: a = 4.808 Å, b = 5.454 Å, c = 14.645 Å, α = 81.35 °, β = 88.84 °, γ = 89.11 °
Mg ×1; neighbours 5 F at 1.93–1.99 Å, 1 O at 2.29 Å
V ×1; neighbours 2 O at 1.57–2.29 Å, 4 F at 1.72–1.88 Å
V ×1; neighbours 1 O at 1.60 Å, 5 F at 1.73–2.16 Å
V ×1; neighbours 4 F at 1.69–1.96 Å, 2 O at 1.89–2.01 Å
V ×1; neighbours 2 O at 1.63–2.36 Å, 4 F at 1.76–1.98 Å
V ×1; neighbours 5 F at 1.71–1.94 Å, 1 O at 2.11 Å
V ×1; neighbours 2 O at 1.64–1.67 Å, 4 F at 1.73–2.34 Å
O ×1; neighbours 2 V at 1.67–1.89 Å
O ×1; neighbours 2 V at 1.64–2.01 Å
O ×1; neighbours 2 V at 1.63–2.29 Å, 1 Mg at 2.29 Å
O ×1; neighbours 2 V at 1.57–2.36 Å
O ×1; neighbours 2 V at 1.60–2.11 Å
F ×1; neighbours 2 V at 1.88–1.98 Å
F ×1; neighbours 2 V at 1.85–2.17 Å
F ×1; neighbours 1 V at 1.72 Å
F ×1; neighbours 1 V at 1.73 Å
F ×1; neighbours 1 V at 1.86 Å, 1 Mg at 1.98 Å
F ×1; neighbours 1 V at 1.74 Å
F ×1; neighbours 1 V at 1.69 Å
F ×1; neighbours 1 V at 1.92 Å, 1 Mg at 1.93 Å
F ×1; neighbours 2 V at 1.91–1.93 Å
F ×1; neighbours 2 V at 1.80–2.16 Å
F ×1; neighbours 2 V at 1.96–2.34 Å, 1 Mg at 1.99 Å
F ×1; neighbours 1 V at 1.76 Å
F ×1; neighbours 1 V at 1.72 Å
F ×1; neighbours 1 V at 1.86 Å, 1 Mg at 1.95 Å
F ×1; neighbours 1 V at 1.71 Å
F ×1; neighbours 1 V at 1.73 Å
F ×1; neighbours 1 V at 1.85 Å, 1 Mg at 1.98 Å
F ×1; neighbours 2 V at 1.88–1.97 Å
F ×1; neighbours 2 V at 1.92–1.94 Å
Volume 379.6 Å³ per formula unit, formation energy −1998 kcal/mol

### MgV6O5F19
Space group P1 (No. 1), 31 atoms in the conventional cell
Cell: a = 5.219 Å, b = 5.314 Å, c = 14.381 Å, α = 100.60 °, β = 90.07 °, γ = 90.89 °
Mg ×1; neighbours 5 F at 1.87–2.00 Å
V ×1; neighbours 2 O at 1.57–2.19 Å, 4 F at 1.72–1.89 Å
V ×1; neighbours 1 O at 1.59 Å, 5 F at 1.73–2.16 Å
V ×1; neighbours 2 O at 1.63–1.70 Å, 4 F at 1.73–2.20 Å
V ×1; neighbours 2 O at 1.61–2.40 Å, 4 F at 1.77–1.98 Å
V ×1; neighbours 5 F at 1.71–1.95 Å, 1 O at 2.11 Å
V ×1; neighbours 4 F at 1.69–2.01 Å, 2 O at 1.85–2.02 Å
O ×1; neighbours 2 V at 1.70–1.85 Å
O ×1; neighbours 2 V at 1.63–2.02 Å
O ×1; neighbours 2 V at 1.61–2.19 Å
O ×1; neighbours 2 V at 1.57–2.40 Å
O ×1; neighbours 2 V at 1.59–2.11 Å
F ×1; neighbours 2 V at 1.89–1.98 Å
F ×1; neighbours 2 V at 1.85–2.20 Å
F ×1; neighbours 1 V at 1.72 Å
F ×1; neighbours 1 V at 1.74 Å
F ×1; neighbours 1 V at 1.88 Å, 1 Mg at 1.94 Å
F ×1; neighbours 1 V at 1.73 Å
F ×1; neighbours 1 V at 1.73 Å
F ×1; neighbours 1 Mg at 1.87 Å, 1 V at 1.93 Å
F ×1; neighbours 2 V at 1.92 Å
F ×1; neighbours 2 V at 1.80–2.16 Å
F ×1; neighbours 1 Mg at 2.00 Å, 2 V at 2.01–2.18 Å
F ×1; neighbours 1 V at 1.77 Å
F ×1; neighbours 1 V at 1.73 Å
F ×1; neighbours 1 V at 1.85 Å, 1 Mg at 2.00 Å
F ×1; neighbours 1 V at 1.71 Å
F ×1; neighbours 1 V at 1.69 Å
F ×1; neighbours 1 V at 1.89 Å, 1 Mg at 1.90 Å
F ×1; neighbours 2 V at 1.88–1.98 Å
F ×1; neighbours 2 V at 1.90–1.95 Å
Volume 392.0 Å³ per formula unit, formation energy −1999 kcal/mol

### MgV4O7F5
Space group P1 (No. 1), 17 atoms in the conventional cell
Cell: a = 5.176 Å, b = 5.502 Å, c = 7.113 Å, α = 93.01 °, β = 90.70 °, γ = 91.49 °
Mg ×1; neighbours 3 O at 1.95–2.29 Å, 3 F at 1.97–2.09 Å
V ×1; neighbours 3 O at 1.62–2.22 Å, 3 F at 1.93–2.11 Å
V ×1; neighbours 3 O at 1.60–2.41 Å, 3 F at 1.94–2.02 Å
V ×1; neighbours 4 O at 1.61–2.26 Å, 2 F at 1.95–2.04 Å
V ×1; neighbours 4 O at 1.63–2.33 Å, 2 F at 1.98–2.02 Å
'''

Relaxed crystal structures (calculated, ±0.7 kcal/mol per atom)

### MgV6O5F19
Space group P1 (No. 1), 31 atoms in the conventional cell
Cell: a = 4.808 Å, b = 5.454 Å, c = 14.645 Å, α = 81.35 °, β = 88.84 °, γ = 89.11 °
Mg ×1; neighbours 5 F at 1.93–1.99 Å, 1 O at 2.29 Å
V ×1; neighbours 2 O at 1.57–2.29 Å, 4 F at 1.72–1.88 Å
V ×1; neighbours 1 O at 1.60 Å, 5 F at 1.73–2.16 Å
V ×1; neighbours 4 F at 1.69–1.96 Å, 2 O at 1.89–2.01 Å
V ×1; neighbours 2 O at 1.63–2.36 Å, 4 F at 1.76–1.98 Å
V ×1; neighbours 5 F at 1.71–1.94 Å, 1 O at 2.11 Å
V ×1; neighbours 2 O at 1.64–1.67 Å, 4 F at 1.73–2.34 Å
O ×1; neighbours 2 V at 1.67–1.89 Å
O ×1; neighbours 2 V at 1.64–2.01 Å
O ×1; neighbours 2 V at 1.63–2.29 Å, 1 Mg at 2.29 Å
O ×1; neighbours 2 V at 1.57–2.36 Å
O ×1; neighbours 2 V at 1.60–2.11 Å
F ×1; neighbours 2 V at 1.88–1.98 Å
F ×1; neighbours 2 V at 1.85–2.17 Å
F ×1; neighbours 1 V at 1.72 Å
F ×1; neighbours 1 V at 1.73 Å
F ×1; neighbours 1 V at 1.86 Å, 1 Mg at 1.98 Å
F ×1; neighbours 1 V at 1.74 Å
F ×1; neighbours 1 V at 1.69 Å
F ×1; neighbours 1 V at 1.92 Å, 1 Mg at 1.93 Å
F ×1; neighbours 2 V at 1.91–1.93 Å
F ×1; neighbours 2 V at 1.80–2.16 Å
F ×1; neighbours 2 V at 1.96–2.34 Å, 1 Mg at 1.99 Å
F ×1; neighbours 1 V at 1.76 Å
F ×1; neighbours 1 V at 1.72 Å
F ×1; neighbours 1 V at 1.86 Å, 1 Mg at 1.95 Å
F ×1; neighbours 1 V at 1.71 Å
F ×1; neighbours 1 V at 1.73 Å
F ×1; neighbours 1 V at 1.85 Å, 1 Mg at 1.98 Å
F ×1; neighbours 2 V at 1.88–1.97 Å
F ×1; neighbours 2 V at 1.92–1.94 Å
Volume 379.6 Å³ per formula unit, formation energy −1998 kcal/mol

### MgV6O5F19
Space group P1 (No. 1), 31 atoms in the conventional cell
Cell: a = 5.219 Å, b = 5.314 Å, c = 14.381 Å, α = 100.60 °, β = 90.07 °, γ = 90.89 °
Mg ×1; neighbours 5 F at 1.87–2.00 Å
V ×1; neighbours 2 O at 1.57–2.19 Å, 4 F at 1.72–1.89 Å
V ×1; neighbours 1 O at 1.59 Å, 5 F at 1.73–2.16 Å
V ×1; neighbours 2 O at 1.63–1.70 Å, 4 F at 1.73–2.20 Å
V ×1; neighbours 2 O at 1.61–2.40 Å, 4 F at 1.77–1.98 Å
V ×1; neighbours 5 F at 1.71–1.95 Å, 1 O at 2.11 Å
V ×1; neighbours 4 F at 1.69–2.01 Å, 2 O at 1.85–2.02 Å
O ×1; neighbours 2 V at 1.70–1.85 Å
O ×1; neighbours 2 V at 1.63–2.02 Å
O ×1; neighbours 2 V at 1.61–2.19 Å
O ×1; neighbours 2 V at 1.57–2.40 Å
O ×1; neighbours 2 V at 1.59–2.11 Å
F ×1; neighbours 2 V at 1.89–1.98 Å
F ×1; neighbours 2 V at 1.85–2.20 Å
F ×1; neighbours 1 V at 1.72 Å
F ×1; neighbours 1 V at 1.74 Å
F ×1; neighbours 1 V at 1.88 Å, 1 Mg at 1.94 Å
F ×1; neighbours 1 V at 1.73 Å
F ×1; neighbours 1 V at 1.73 Å
F ×1; neighbours 1 Mg at 1.87 Å, 1 V at 1.93 Å
F ×1; neighbours 2 V at 1.92 Å
F ×1; neighbours 2 V at 1.80–2.16 Å
F ×1; neighbours 1 Mg at 2.00 Å, 2 V at 2.01–2.18 Å
F ×1; neighbours 1 V at 1.77 Å
F ×1; neighbours 1 V at 1.73 Å
F ×1; neighbours 1 V at 1.85 Å, 1 Mg at 2.00 Å
F ×1; neighbours 1 V at 1.71 Å
F ×1; neighbours 1 V at 1.69 Å
F ×1; neighbours 1 V at 1.89 Å, 1 Mg at 1.90 Å
F ×1; neighbours 2 V at 1.88–1.98 Å
F ×1; neighbours 2 V at 1.90–1.95 Å
Volume 392.0 Å³ per formula unit, formation energy −1999 kcal/mol

### MgV4O7F5
Space group P1 (No. 1), 17 atoms in the conventional cell
Cell: a = 5.176 Å, b = 5.502 Å, c = 7.113 Å, α = 93.01 °, β = 90.70 °, γ = 91.49 °
Mg ×1; neighbours 3 O at 1.95–2.29 Å, 3 F at 1.97–2.09 Å
V ×1; neighbours 3 O at 1.62–2.22 Å, 3 F at 1.93–2.11 Å
V ×1; neighbours 3 O at 1.60–2.41 Å, 3 F at 1.94–2.02 Å
V ×1; neighbours 4 O at 1.61–2.26 Å, 2 F at 1.95–2.04 Å
V ×1; neighbours 4 O at 1.63–2.33 Å, 2 F at 1.98–2.02 Å